Use and Care Guide

Cleaning Unglazed Porcelain and Ceramic
Unglazed products are highly desirable due to their double loaded and throughbody characteristics. Polished
finishes are typically protected by nano and/or wax coatings and are resistant to water, chemicals, and scratching.
Matte and textured finishes are generally unprotected and although the surface is impervious, it may be more
'''
Bond lengths by coordination number (computed)

{"bond": "Pr–Br", "neighbours": "4", "average length, median (Å)": "3.10", "average length, middle 80% (Å)": "3.09–3.11", "crystals": "7", "example": "Pr3PtBr3"}
{"bond": "Pr–Br", "neighbours": "5", "average length, median (Å)": "3.02", "average length, middle 80% (Å)": "3.00–3.09", "crystals": "4", "example": "Pr6RuBr10"}
{"bond": "Pr–Br", "neighbours": "6", "average length, median (Å)": "2.84", "average length, middle 80% (Å)": "2.84–2.85", "crystals": "14", "example": "Rb2AgPrBr6"}
'''
difficult to clean post install than a polished surface due to the inherent surface characteristics of these finishes on
a micro pore level.
Always Remember:
Do not clean porcelain tile flooring with ammonia or with cleaners that contain bleach and/or acid. Acid
and ammonia based cleaners may modify grout color and product stability.
Use a cleaner that is pH neutral. This ensures cleaning will not harm your grout or surrounding surfaces.
Do not use wax or oil-based cleaners.
Use rugs at entrances to prevent dirt and grit from being tracked onto the tile flooring from outdoors. Tiles
are scratch resistant but not scratch proof.
Do not use steel wool or other abrasive pads to remove tough debris or stains. Steel wool may scratch
your tiles and loose steel particles may eventually create rust stains in the grout over time.
Nano coatings should remain intact post install for added protection. However, if electing to remove nano
coatings, a nano scrub or poultice type product may be used. Ask a sales associate for details.
Although unglazed surfaces are impervious, the use of a grout release will aid in post install clean up,
especially if the unglazed surface has a matte or textured finish to it where construction debris can get
trapped during grouting. Sealing may also be recommended post install to aid in day to day maintenance
of these surfaces.
o It is suggested that a breathable penetrating sealer be applied to matte unglazed surfaces after
grouting. This treatment provides an excellent defense against staining and may be desirable in
high traffic areas. Follow the sealing manufacturer’s guidelines for recommendations on how
often a sealer should be reapplied.
Standard Cleaning Guidelines for Unglazed Products
1. Sweep or vacuum loose dirt and dust from the floor prior to washing with water to prevent the tile from
becoming muddy or leaving a residue after cleaning. On textured surfaces sweep in multiple directions to
ensure the removal of all foreign material that might be residing in the textured surface. For wall surfaces
tile can be gently wiped down with a clean, dry cloth or rag.
2. Mop the floor with a mild detergent, degreaser, or tile cleaning solution. For textured floors, the use of a
medium bristle brush is recommended. A sponge or clean cloth can be used to apply the cleaning agent to
wall surfaces.
3. Rinse the tile thoroughly with clean water to remove any left-over detergents.
4. Drying with a clean cloth or rag is recommended to increase the shine and to prevent water spots or